BDR Moving to AE Seeking Advice

Does anyone have advice for whether I should stay with my company, how I can negotiate a higher base, or what the best steps forward are?


I started with my current company a little over a year ago and relocated to a city/state where I knew nobody. During the interview process, I was all but guaranteed an AE/AM role within 12 months as long as I hit my targets and displayed a good attitude.

At the end of Q4 I had 150% quota attainment, generated twice as much revenue as the next BDR, and was the only BDR in the company selected to attend Presidents Club. Throughout the year I've also been assigned mentoring roles to assist with onboarding and am 1 of 20 people in the sales department appointed to the Sales Advisory Committee. I can't be happier with how well I've done in my first year with the company and the reputation I've built.

That being said I expected to be promoted within the first few months of the new year and now management is letting me know that I can expect to be in my current role until June or July. While that was disappointing it wasn't the end of the world. I'll get there when I get there.

My bigger concern is that I've heard from other BDR's and lower level AE/AM's that the base salary and OTE are about 20-30K less than what I originally expected (data from Glassdoor and RepVue).

Up until this point, I had no interest in leaving my company or looking for other opportunities but if the base/OTE is what I'm hearing I cannot afford to stay at my company. I have a meeting with the hiring manager for an AE position this week and have also been approached by a promising FinTech company to interview for an SDR position that pays almost exactly what the AE base/OTE at my current company is rumored to be only I can move closer to family and friends and lower my cost of living.

'''
Enthalpies of homolysis, calculated (gas phase, 298.15 K, machine-learned potential, ±0.02 eV):

**CSc1cc(C#N)on1**

| bond | radicals formed | enthalpy of homolysis (eV) |
| --- | --- | --- |
| C-S | [CH3] + N#Cc1cc([S])no1 | 3.214 |
| C-S | C[S] + N#Cc1c[c]no1 | 4.029 |
| C-H | [CH2]Sc1cc(C#N)on1 + [H] | 4.180 |
| C-H | CSc1[c]c(C#N)on1 + [H] | 5.326 |
| C-C | CSc1c[c]on1 + [C]#N | 5.801 |

**CSc1cc(O)no1**

| bond | radicals formed | enthalpy of homolysis (eV) |
| --- | --- | --- |
| C-S | [CH3] + Oc1cc([S])on1 | 2.874 |
| O-H | CSc1cc([O])no1 + [H] | 3.985 |
| C-S | C[S] + Oc1c[c]on1 | 4.007 |
| C-H | [CH2]Sc1cc(O)no1 + [H] | 4.151 |
| C-O | CSc1c[c]no1 + [OH] | 5.071 |
| C-H | CSc1[c]c(O)no1 + [H] | 5.314 |

**Cc1cc(C(C)C)no1**

| bond | radicals formed | enthalpy of homolysis (eV) |
| --- | --- | --- |
| C-C | C[CH]c1cc(C)on1 + [CH3] | 3.442 |
| C-H | C[C](C)c1cc(C)on1 + [H] | 3.808 |
| C-H | [CH2]c1cc(C(C)C)no1 + [H] | 3.906 |
| C-H | [CH2]C(C)c1cc(C)on1 + [H] | 4.426 |
| C-C | Cc1c[c]no1 + C[CH]C | 4.646 |
| C-C | [CH3] + CC(C)c1c[c]on1 | 4.852 |
| C-H | Cc1[c]c(C(C)C)no1 + [H] | 5.231 |

**Cc1cc(C(C)C)on1**

| bond | radicals formed | enthalpy of homolysis (eV) |
| --- | --- | --- |
| C-C | C[CH]c1cc(C)no1 + [CH3] | 3.301 |
| C-H | C[C](C)c1cc(C)no1 + [H] | 3.663 |
| C-H | [CH2]c1cc(C(C)C)on1 + [H] | 4.031 |
| C-H | [CH2]C(C)c1cc(C)no1 + [H] | 4.426 |
| C-C | Cc1c[c]on1 + C[CH]C | 4.745 |
| C-C | [CH3] + CC(C)c1c[c]no1 | 4.748 |
| C-H | Cc1[c]c(C(C)C)on1 + [H] | 5.220 |

**Cc1cc(C2CC2)no1**

| bond | radicals formed | enthalpy of homolysis (eV) |
| --- | --- | --- |
| C-H | [CH2]c1cc(C2CC2)no1 + [H] | 3.893 |
| C-H | Cc1cc([C]2CC2)no1 + [H] | 4.409 |
| C-H | Cc1cc(C2[CH]C2)no1 + [H] | 4.706 |
| C-C | [CH3] + [c]1cc(C2CC2)no1 | 4.844 |
| C-C | Cc1c[c]no1 + [CH]1CC1 | 5.119 |
| C-H | Cc1[c]c(C2CC2)no1 + [H] | 5.216 |

**Cc1cc(C2CC2)on1**

| bond | radicals formed | enthalpy of homolysis (eV) |
| --- | --- | --- |
| C-H | [CH2]c1cc(C2CC2)on1 + [H] | 4.008 |
| C-H | Cc1cc([C]2CC2)on1 + [H] | 4.264 |
| C-C | [CH3] + [c]1cc(C2CC2)on1 | 4.708 |
| C-H | Cc1cc(C2[CH]C2)on1 + [H] | 4.715 |
| C-C | Cc1c[c]on1 + [CH]1CC1 | 5.212 |
| C-H | Cc1[c]c(C2CC2)on1 + [H] | 5.231 |
'''

Does anyone have advice for whether I should stay with my company, how I can negotiate a higher base, or what the best steps forward are?

💰 Compensation
🧠 Advice
👨‍🌾 SDR
WR Lieutenant
BDR to SDR, or any similar lateral move, is a red flag to me if I’m the hiring manager for the next time you apply to an AE role.

July is a great time to jump into an AE role. You’ll have 3 months of ramp to get up to closing speed and a change to make P Club as the ROTY. Stick it out where you know the product, customers, culture, etc and crush your number.

You can afford to stay, but you’re being dissuaded by the salaries that are self-reported on Glassdoor compared to the reality of what you’re going to be paid. If you want to negotiate for a higher base then bring the argument you outlined above regarding attainment.
Business Development Rep III
Spoke with the hiring manager today. While there were originally plans to expand the sales team to onboard BDR’s into AE roles in 2022 (due to the company’s success in 2021) that has been thrown out and I was told that unless someone leaves the team I shouldn’t expect a role change until 2023. In regards to the cost to stay with the company, rent in my city has increased $500/month to resign in my current unit which was already at the bottom end of the spectrum. (Why I can’t afford to stay/commission is capped in my current role)
WR Lieutenant
Promises of promotions are rarely kept or on time—so yes, perhaps look for another role, but make sure it’s a growth opportunity and not a lateral move.
Regional Account Executive
I’ve always felt that your biggest leaps in pay aside from busting your ass for commission will come from jumping ship.
WR Officer
You won't know until you look and see what else is out there. Never hurts to look. 🤷‍♀️
They call me Daddy, Sales Daddy
June is just 2 months away and if you like it where you’re at, 2 months isn’t a big deal.

Regarding the money, when you talk to them about moving to an AE role, tell them you did your homework and the range similar roles are paying. They will either meet it or offer a compromise. Then it’s up to you to decide your fate.
Officer of ♥️
Here take this its a question. On one hand it would be great to be an ae and not let the exp go to waste, on the other hand you’re getting juked and underpaid and having to be away from family. You may have to put in another year to make it to ae at a new place. Or make the jump straight too it but then be out over your head too. Tough decision.

Also get a fucking remote role fuck sorry for yelling
Enterprise Account Executive
Hard to know until you get an offer
Head Of Sales
This is common for SDRs. They tell you you will be promoted by X date....that comes and goes. 

The June date will probably become August and then who knows what. 

Sounds like you have done a REALLY great job in your first year so MAJOR congrats on that. 

I would talk to your manager about this. voice your concerns about comp and them pushing the promotion date back. 

If they give you reassurance that everything will be good.....then wait it out. 

if you dont like what they say, then start looking. but please dont take ANOTHER SDR role. 

you have done enough to get an AE role. go get it. 
Big Shot
Account Executive
I transitioned 6 months ago from a BDR to an AE, and I kept getting told oh next month we will switch you...and I had to tell my company you switch me or this is my 2 week notice...for me the jump was a 10k raise annually and huge percentage jump in commission..not to mention I was now incharge of my own paycheck not depending on others to feed my family. it is hard choice tho

SDR Advice: Options other than moving to AE?

Next role after SDR?
45% Who are you kidding, it has to be AE
55% Maybe give something else a try
60 people voted

Advice for moving from SDR to AE role

Members only

Looking for career advice. Moving from an AE role to BDR - am I crazy?
